Keep Tahoe Blue to host 25th annual volunteer restoration day

Each year since 1997, the League to Save Lake Tahoe has rallied volunteers to revitalize forests, meadows, marshes, and streams damaged by natural disasters, development from decades past, and agriculture. Healing lands impacted by wildfire is the focus of this year’s event.

Now in its 25th year, Tahoe Forest Stewardship Days (TFSD) events have empowered thousands of volunteers to restore important but fragile ecosystems across the Lake Tahoe Basin. These efforts protect Lake Tahoe’s beauty, as well as its famed water quality and clarity by restoring the environment’s natural functions.

The 2022 edition of TFSD is an opportunity to celebrate what’s been accomplished and embrace the work that still needs to be done to Keep Tahoe Blue. National Public Lands Day sets the perfect stage – it’s an occasion to think about the joy we get from our public open spaces, and to commit ourselves to protect them for the future.

WHAT: Four volunteer stewardship projects will happen simultaneously, with a focus on seeding trees in dozer lines left over from the 2021 Caldor Fire. The firebreaks created last summer to fight the devastating wildfire helped protect the community. But they also damaged soils, vegetation, and wildlife habitat, and left the area prone to erosion that can damage the Lake’s water quality. Participants will collect and plant native seeds to restore the forests impacted by dozer lines.

Volunteer groups working at other sites will maintain popular multi-use trails to prevent habitat degradation; protect aspens and meadows from climate change impacts, and remove litter from a popular recreation site.

WHO: 100 or more volunteers, along with staff from the League to Save Lake Tahoe, USDA Forest Service – Lake Tahoe Basin Management Unit, and Great Basin Institute

WHEN: Saturday, September 24 - National Public Lands Day

Restoration projects: 8:30 a.m. – 12 p.m.
Volunteer celebration: 12 p.m. – 2:30 p.m.

WHY: Many of Tahoe’s natural pollution filters – its meadows, streams and marshes – were damaged by unchecked development in the 20th century, along with forests that were clear-cut in the 19th century. More recently, climate change has driven prolonged droughts and intensified wildfires. Ecosystem restoration is key to bringing back the Lake’s natural filtration system, creating a healthy and safe fire regime, and making Tahoe resilient to the many impacts of the climate crisis.

Timeline for Saturday, September 24:

8:30 am – 12 pm – Projects at various locations around South Lake Tahoe. Volunteers will choose a project at check-in.
8:30 am – check-in
Coffee donated by Starbucks at the Y
Bagels donated by Tahoe Bagel Company
9 am – projects begin

Native seed dispersal in dozer lines in the Angora area
Gardening and removing pine needles at Tallac Historic Site

Trail maintenance and white thorn removal on multi-use recreation trails in Gardner Mountain area

Remove conifers encroaching meadow habitats off Hwy 89
Remove conifers encroaching Aspen trees in the Baldwin Beach area

12 – 2:30 pm – Lunch celebration for volunteers and partners. Everyone will come back together again to celebrate all the hard work that was completed!

The celebration will include:
Beer from South of North Brewery
Live music from Bison Bluegrass
Environmental partners showcasing their great work and ways to get involved
An exclusive 25th-anniversary gift for volunteers
Raffle with awesome prizes

What to bring: Sturdy boots, long pants and long sleeves, sunglasses, work gloves (if you have them), a full reusable water bottle, a reusable cup for the celebration (you will get a raffle ticket), any special snacks you may want and follow current CDC Covid guidelines

(simulation data from elsewhere)
~~~
# Crystal structures (calculated, ±0.04 eV per atom)

Cs3NiCl5
Space group C2/c (No. 15), 36 atoms in the conventional cell
Cell: a = 16.910 Å, b = 9.026 Å, c = 9.036 Å, β = 121.18 °
Cs ×4; neighbours 10 Cl at 3.62–3.84 Å
Cs ×8; neighbours 8 Cl at 3.37–3.59 Å
Ni ×4; neighbours 4 Cl at 2.25 Å
Cl ×4; neighbours 6 Cs at 3.37–3.62 Å
Cl ×8; neighbours 1 Ni at 2.26 Å, 5 Cs at 3.39–3.74 Å
Cl ×8; neighbours 1 Ni at 2.25 Å, 5 Cs at 3.38–3.84 Å
Volume 295.0 Å³ per formula unit, formation energy -17.12 eV per formula unit

Cs3NpCl4O2
Space group C2/c (No. 15), 40 atoms in the conventional cell
Cell: a = 15.514 Å, b = 7.171 Å, c = 12.612 Å, β = 117.20 °
Cs ×8; neighbours 2 O at 3.12–3.14 Å, 7 Cl at 3.45–4.25 Å
Cs ×4; neighbours 2 O at 3.04 Å, 6 Cl at 3.39–3.79 Å
Np ×4; neighbours 2 O at 1.83 Å, 4 Cl at 2.76 Å
Cl ×8; neighbours 1 Np at 2.76 Å, 4 Cs at 3.39–3.49 Å
Cl ×8; neighbours 1 Np at 2.76 Å, 6 Cs at 3.51–4.25 Å
O ×8; neighbours 1 Np at 1.83 Å, 3 Cs at 3.04–3.14 Å
Volume 312.0 Å³ per formula unit, formation energy -25.61 eV per formula unit

---

# Crystal structures (±0.04 eV/atom)

### Cs2TlYCl6
Space group Fm-3m (No. 225), 40 atoms in the conventional cell
Cell: a = 11.224 Å
Cs ×8 at 0.7500 0.7500 0.7500; neighbours 12 Cl at 3.97 Å
Y ×4 at 0.0000 0.0000 0.0000; neighbours 6 Cl at 2.61 Å
Tl ×4 at 0.5000 0.0000 0.0000; neighbours 6 Cl at 3.01 Å
Cl ×24 at 0.7322 0.0000 0.5000; neighbours 1 Y at 2.61 Å, 1 Tl at 3.01 Å, 4 Cs at 3.97 Å
Volume 353.5 Å³ per formula unit, formation energy -2.235 eV/atom

### CsTm2Cl7
Space group Pnma (No. 62), 40 atoms in the conventional cell
Cell: a = 13.064 Å, b = 6.891 Å, c = 12.502 Å
Cs ×4 at 0.5415 0.2500 0.7984; neighbours 12 Cl at 3.50–4.05 Å
Tm ×4 at 0.7406 0.2500 0.4522; neighbours 7 Cl at 2.66–2.75 Å
Tm ×4 at 0.7513 0.2500 0.1493; neighbours 7 Cl at 2.64–2.70 Å
Cl ×8 at 0.6799 0.0079 0.2993; neighbours 2 Tm at 2.66–2.68 Å, 2 Cs at 3.61–4.05 Å
Cl ×8 at 0.6222 0.0090 0.5666; neighbours 2 Tm at 2.64–2.68 Å, 1 Cs at 3.50 Å
Cl ×8 at 0.6314 0.0101 0.0342; neighbours 2 Tm at 2.66–2.69 Å, 2 Cs at 3.56–3.58 Å
Cl ×4 at 0.8954 0.2500 0.3037; neighbours 2 Tm at 2.70–2.75 Å, 2 Cs at 3.54 Å
Volume 281.4 Å³ per formula unit, formation energy -2.614 eV/atom

### CsTmCl3
Space group Pm-3m (No. 221), 5 atoms in the conventional cell
Cell: a = 5.421 Å
Cs ×1 at 0.0000 0.0000 0.0000; neighbours 12 Cl at 3.83 Å
Tm ×1 at 0.5000 0.5000 0.5000; neighbours 6 Cl at 2.71 Å
Cl ×3 at 0.0000 0.5000 0.5000; neighbours 2 Tm at 2.71 Å, 4 Cs at 3.83 Å
Volume 159.3 Å³ per formula unit, formation energy -2.476 eV/atom

### Cs2UCl6
Space group P-3m1 (No. 164), 9 atoms in the conventional cell
Cell: a = 7.427 Å, c = 5.945 Å
Cs ×2 at 0.6667 0.3333 0.7642; neighbours 12 Cl at 3.61–3.72 Å
U ×1 at 0.0000 0.0000 0.5000; neighbours 6 Cl at 2.61 Å
Cl ×6 at 0.8304 0.1696 0.2577; neighbours 1 U at 2.61 Å, 4 Cs at 3.61–3.72 Å
Volume 284.0 Å³ per formula unit, formation energy -2.339 eV/atom

### Cs2VCl6
Space group I4/mmm (No. 139), 18 atoms in the conventional cell
Cell: a = 7.087 Å, c = 10.116 Å
Cs ×4 at 0.0000 0.5000 0.2500; neighbours 12 Cl at 3.55–3.57 Å
V ×2 at 0.0000 0.0000 0.0000; neighbours 6 Cl at 2.31 Å
Cl ×4 at 0.5000 0.5000 0.2709; neighbours 1 V at 2.32 Å, 4 Cs at 3.55 Å
Cl ×8 at 0.2304 0.2304 0.0000; neighbours 1 V at 2.31 Å, 4 Cs at 3.57 Å
Volume 254.0 Å³ per formula unit, formation energy -1.849 eV/atom

### CsVCl3
Space group P6_3/mmc (No. 194), 10 atoms in the conventional cell
Cell: a = 7.148 Å, c = 5.997 Å
~~~

They provide: Project equipment, gloves, training, wrapped snacks, and giveaways


WHERE: Check-in and kick-off: Tallac Historic Site | 1 Heritage Way, South Lake Tahoe, Calif.